How many lines below contain "atom"?

+++
# Relaxed crystal structures (computed, machine-learned potential, ±1.2 kcal/mol per atom)

### CeCrB4
Space group Pbam (No. 55), 24 atoms in the conventional cell
Cell: a = 5.947 Å, b = 11.500 Å, c = 3.536 Å
Ce ×4; neighbours 14 B at 2.65–2.77 Å, 4 Cr at 3.06–3.09 Å, 5 Ce at 3.54–3.77 Å
Cr ×4; neighbours 10 B at 2.29–2.34 Å, 1 Cr at 2.37 Å, 4 Ce at 3.06–3.09 Å
B ×4; neighbours 3 B at 1.80–1.85 Å, 2 Cr at 2.32 Å, 4 Ce at 2.73–2.76 Å
B ×4; neighbours 3 B at 1.73–1.82 Å, 2 Cr at 2.33 Å, 4 Ce at 2.72–2.75 Å
B ×4; neighbours 3 B at 1.70–1.74 Å, 4 Cr at 2.29 Å, 2 Ce at 2.65 Å
B ×4; neighbours 3 B at 1.74–1.85 Å, 2 Cr at 2.34 Å, 4 Ce at 2.70–2.77 Å
Volume 60.5 Å³ per formula unit, formation energy -90 kcal/mol

---

### CeFeB4
Space group Pbam (No. 55), 24 atoms in the conventional cell
Cell: a = 5.924 Å, b = 11.474 Å, c = 3.457 Å
Ce ×4; neighbours 14 B at 2.62–2.73 Å, 4 Fe at 2.99–3.10 Å, 9 Ce at 3.46–5.10 Å
Fe ×4; neighbours 10 B at 2.21–2.32 Å, 3 Fe at 2.60–3.46 Å, 4 Ce at 2.99–3.10 Å
B ×4; neighbours 3 B at 1.68–1.73 Å, 4 Fe at 2.32 Å, 2 Ce at 2.62 Å
B ×4; neighbours 3 B at 1.72–1.83 Å, 2 Fe at 2.28 Å, 4 Ce at 2.70–2.72 Å
B ×4; neighbours 3 B at 1.73–1.86 Å, 2 Fe at 2.27 Å, 4 Ce at 2.68–2.73 Å
B ×4; neighbours 3 B at 1.79–1.86 Å, 2 Fe at 2.21 Å, 4 Ce at 2.71–2.73 Å
Volume 58.7 Å³ per formula unit, formation energy -82 kcal/mol

---

### Ce4Fe3B6
Space group R-3m (No. 166), 39 atoms in the conventional cell
Cell: a = 5.280 Å, c = 22.477 Å
Ce ×6; neighbours 6 B at 2.70 Å, 7 Ce at 3.05–4.56 Å, 7 Fe at 3.16–3.49 Å
Ce ×6; neighbours 6 B at 2.71 Å, 8 Ce at 3.05–4.54 Å, 6 Fe at 3.17–3.48 Å
Fe ×3; neighbours 2 Fe at 2.54 Å, 12 Ce at 3.48 Å
Fe ×6; neighbours 6 B at 2.14 Å, 1 Fe at 2.54 Å, 7 Ce at 3.16–3.25 Å
B ×18; neighbours 3 B at 1.75–1.77 Å, 2 Fe at 2.14 Å, 4 Ce at 2.70 Å
Volume 180.9 Å³ per formula unit, formation energy -121 kcal/mol

---

### Ce5Fe2B6
Space group R-3m (No. 166), 39 atoms in the conventional cell
Cell: a = 5.375 Å, c = 24.046 Å
Ce ×3; neighbours 2 Fe at 2.83 Å, 12 Ce at 3.66 Å
Ce ×6; neighbours 6 B at 2.73 Å, 10 Ce at 3.10–4.98 Å, 4 Fe at 3.23 Å
Ce ×6; neighbours 6 B at 2.71 Å, 11 Ce at 3.10–5.01 Å, 3 Fe at 3.22 Å
Fe ×6; neighbours 6 B at 2.14 Å, 8 Ce at 2.83–3.24 Å
B ×18; neighbours 3 B at 1.79 Å, 2 Fe at 2.14 Å, 4 Ce at 2.71–2.73 Å
Volume 200.6 Å³ per formula unit, formation energy -137 kcal/mol

---

### Ce2Fe14B
Space group P4_2/mnm (No. 136), 68 atoms in the conventional cell
Cell: a = 8.726 Å, c = 12.084 Å
Ce ×4; neighbours 1 B at 2.89 Å, 16 Fe at 3.05–3.36 Å, 3 Ce at 3.52–3.78 Å
Ce ×4; neighbours 16 Fe at 3.03–3.24 Å, 2 B at 3.21 Å, 2 Ce at 3.78 Å
Fe ×16; neighbours 10 Fe at 2.36–2.64 Å, 2 Ce at 3.04–3.25 Å
Fe ×16; neighbours 1 B at 2.10 Å, 10 Fe at 2.44–3.10 Å, 2 Ce at 3.04 Å
Fe ×8; neighbours 12 Fe at 2.62–2.77 Å, 2 Ce at 3.03–3.11 Å
Fe ×8; neighbours 9 Fe at 2.36–2.77 Å, 3 Ce at 3.24 Å
Fe ×4; neighbours 2 B at 2.07 Å, 9 Fe at 2.48–2.82 Å, 2 Ce at 3.16 Å
Fe ×4; neighbours 8 Fe at 2.47–2.57 Å, 4 Ce at 3.10–3.36 Å
B ×4; neighbours 6 Fe at 2.07–2.10 Å, 3 Ce at 2.89–3.21 Å
Volume 230.0 Å³ per formula unit, formation energy -20 kcal/mol

---

### CeNd3Fe28B2
Space group Cmmm (No. 65), 136 atoms in the conventional cell
Cell: a = 12.340 Å, b = 12.359 Å, c = 12.106 Å
Ce ×4; neighbours 16 Fe at 3.03–3.25 Å, 2 B at 3.22 Å, 2 Nd at 3.78 Å
Nd ×4; neighbours 16 Fe at 3.04–3.26 Å, 2 B at 3.22 Å, 2 Nd at 3.77 Å
Nd ×4; neighbours 1 B at 2.88 Å, 16 Fe at 3.05–3.36 Å, 1 Nd at 3.52 Å, 2 Ce at 3.78 Å
+++

7